"Life is not measured by the number of breaths you take, but by the moments that take your breath away."
Well, I had the wind knocked out of me yesterday.
In 1984-85 I was a freshman in high school. I have recollections of riding a school bus a long distance to participate in some activity (I think it was for band). Along the way there or on the ride back home we stopped at a convenience store. While inside I was elated to find a magazine devoted solely to my favorite singer at the time, Bruce.
You remember Bruce in 1984! Born in the USA was at the top of the charts. His Levi-clad butt was on the wall of many love-struck teenage girls in that poster--including mine. (You know what I'm talking about! I still love Levis!) He danced with Courtney Cox in his Dancing in the Dark video making us all so jealous.
I read that magazine from cover to cover on that bus ride. But part of what made it exciting was that I had a good friend that loved Bruce even more than I did. It was fun to share it with him and talk about all of the stories and pictures. He was an expert on "the Boss" and knew much more about the man than I would ever take the time to learn.
When we got back to the school, it was a mad house. I recall placing all of my things together and leaving them (I think it was to call my parents for a ride home. No cell phones back then!) but when I came back the magazine was gone. I was heart-broken. I remember looking for it and thinking that it might have been stolen. But, it was also windy that day so I realized that it could've just blown away. I was furious...and sad.

It's funny that over the years I have thought about this magazine and wished I still had it. It seemed magical to me for some reason--probably because of the enjoyment it gave me in that very short time that I had it.
But time goes on. I still love the Born in the USA album, though now I listen to it on CD. My 13-year old daughter even recently borrowed it from me to upload to her iPod. (It was a proud moment!) Bruce has went on to make several more songs that I enjoy and he holds a very special place in my heart.
I've enjoyed connecting with new and old friends on MySpace and FaceBook. I love technology so I'm pretty darn accessible--virtually speaking. Recently one of my friends, a classmate from high school, asked me to list my top ten songs by Bruce Springsteen. This was a harder task than I thought it would be. I found myself opening my laptop to listen to many of the tunes as I made the decisions. We then had a good time comparing our lists.
We realized as we exchanged comments, news, jokes, and pictures that he occasionally comes to my city for work-related meetings. I insisted that we have lunch sometime when he is here for the day. He agreed to join me--as long as he could buy. Well, yesterday was the day.
I chose a Mexican food place that I like and gave him directions. As I got out of my vehicle, I saw him right away. He hadn't changed much at all--a little older and wiser, I suppose. But he still had the ornery grin I remembered! I gave him a hug and we entered the restaurant to enjoy an hour of catching up.
Both of us were thrilled to report that we had exceptional children and incredible spouses. Life was good, though it had it challenges. Our careers had evolved, our parents and siblings had gotten older, and our faith in God had deepened. I thoroughly enjoyed myself as I listened to his stories and shared my own. The hour went way too fast.
When it was time to go, I followed him up to the counter to tell him "Goodbye" but he surprised me when he said, "Hold on. I have something to give you." Hmmmm... We walked outside and I had to give him another hug. It was just so darn good to see him and realize what a good man he had turned out to be. He reached into the passenger side of the car and pulled out a manilla envelope. As he handed it to me, he said, "Don't open it until I'm gone."
True to my word, I didn't. But as I drove back to work I opened it up and reached in to pull out (you guessed it) that magazine! I laughed right out loud. He was the one that I had shared my excitement with on the bus that day. He was probably the one, also, who had to listen to my disappointment the most when I realized that it was gone forever.
Unrelated to the piece above, a data listing:
=====
Bond strengths of C=CCSC[N+](=O)[O-], computed (isolated molecules, 298.15 K, machine-learned potential, ±0.5 kcal/mol)

bond: radicals formed | bond dissociation enthalpy (kcal/mol)
- C-N: [CH2]SCC=C + O=[N+][O-] | 53.5
- C-S: [CH2]C=C (allyl radical) + O=[N+]([O-])C[S] | 63.5
- C-S: C=CC[S] + [CH2][N+](=O)[O-] | 74.8
- C-H: C=C[CH]SC[N+](=O)[O-] + [H] (hydrogen atom) | 85.2
- C-H: C=CCS[CH][N+](=O)[O-] + [H] (hydrogen atom) | 91.3
- C-C: [CH]=C (vinyl radical) + [CH2]SC[N+](=O)[O-] | 97.1
- C-H: C=[C]CSC[N+](=O)[O-] + [H] (hydrogen atom) | 109.5
- C-H: [CH]=CCSC[N+](=O)[O-] + [H] (hydrogen atom) | 112.0
=====
As I read the heart-felt letter that he included with the magazine, I realized that this silly little theft of a magazine when he was a KID had hurt him way more than it ever hurt me. To him it symbolized his own lack of character. I wasn't the only one that had thought about this magazine over the years, it had eaten at him. My laughter quickly turned to tears. It was a crazy mix of emotions for me as I thought about the impact of this small, senseless act.
It's funny to think about the moments in our life that we remember to define ourselves. It's awesome when we get that little window of opportunity to make up for the mistakes of our past. I'm glad that he jumped through that little window. I'm so glad that I was the one on the other side.
If you're reading, thank you so much for the magazine. It means way more to me now than it ever did (or would've) back then.
Maybe you'll be out there on that road somewhere
In some bus or train traveling along
In some motel room there'll be a radio playing
And you'll hear me sing this song.
Well if you do you'll know I'm thinking of you
and all the miles in between
And I'm just calling one last time not to change your mind
Next comes a table of results. The text continues afterwards.
'''
Electron affinities of radicals (calculated, gas phase, 298.15 K, ±0.02 eV):

radical: anion | electron affinity (eV)
O=C(O)[C](C(=O)O)C1CC1: O=C(O)[C-](C(=O)O)C1CC1 | 3.019
[O]C(=O)C(C(=O)O)C1CC1: O=C([O-])C(C(=O)O)C1CC1 | 4.552


Isomers of C15H19NO, calculated (isolated molecules, 298.15 K, ±0.012 eV)

isomer,relative enthalpy (eV)
C=C[C@H]1CC[C@H](C(N)=O)[C@@H](c2ccccc2)C1,0.000
C=C[C@H]1CC[C@@H](C(N)=O)[C@H](c2ccccc2)C1,0.076
C=C[C@H]1CC[C@@H](C(N)=O)[C@@H](c2ccccc2)C1,0.083
C=C[C@H]1CC[C@H](C(N)=O)[C@H](c2ccccc2)C1,0.160


Electron affinities of radicals, computed (isolated molecules, 298.15 K, ±0.02 eV):

radical: anion | electron affinity (eV)
[CH2]S(=O)(=O)c1nccc(Cl)n1: [CH2-]S(=O)(=O)c1nccc(Cl)n1 | 2.544
[CH2]S(=O)(=O)c1nccc(N)n1: [CH2-]S(=O)(=O)c1nccc(N)n1 | 2.276
CS(=O)(=O)c1nccc([NH])n1: CS(=O)(=O)c1nccc([NH-])n1 | 3.387
'''
-- end --
But just to say, "I miss you, baby. Good luck. Goodbye, Bobby Jean."
--Bruce Springsteen, Born in the USA, "Bobby Jean"